Robots to Make iPads and iPhones

The Hon Hai company is based in Taiwan and operates factories in China. The U.S. company Apple and other top electronic brands hire Hon Hai to make products, including iPads and iPhones.

The CEO of Hon Hai is Terry Gou. Mr. Gou recently told reporters that Hon Hai is replacing 70 percent of its manufacturing process with an automatic system. He says machines will do most of the work that people do now. Mr. Gou expects the changes to be finished in three years.
郭台铭(Terry Gou)是鸿海公司首席执行官。郭先生日前对记者表示,鸿海公司将用自动化系统取代该公司70%的制造工艺。他说,机器人将完成目前由人工完成的大部分工作。郭先生预计这一改革将在三年内完成。

Jamie Wang is a researcher with a business in Taipei that studies markets. She says using robots is an increasingly common change in manufacturing. Even the popular company Apple is planning to depend more on robots, she says. So, she says, manufacturers like Hon Hai must keep up with the market and reduce their costs.
杰米·王(Jamie Wang)是台北一家市场研究公司的研究员。她说,使用机器人是制造业越来越普遍的一项变化。甚至著名的苹果公司也计划更多的依赖机器人。所以她说鸿海公司等制造商必须跟上市场变化并降低其成本。

Using robots may also reduce Hon Hai's risk of labor disputes. In the past five years, some workers in Hon Hai's Chinese factories have protested workplace conditions and even killed themselves. The events have damaged the company. Now, fewer workers are depending on Hon Hai for jobs.

Geoff Crothall is a spokesman for the China Labor Bulletin advocacy group in Hong Kong. He says people are no longer forming long lines to try to work in factories. He says some Chinese workers are staying in school longer and seeking higher levels of education. Others are simply finding better jobs in other places.
杰夫·克罗塞尔(Geoff Crothall)是香港倡导组织“中国劳工通讯”的发言人。他说,人们不再排长队试图进厂工作。一些中国员工开始更长时间留在学校里寻求更高层次教育。其他人则开始在其它地方寻找更好的工作。

Changes in China

Companies such as Hon Hai are also facing rising wages for factory work in China. Those wages rose 13 percent in 2014.

At the same time, the cost of living in eastern China is increasing. Some workers are moving to less expensive but less developed cities. And, foreign investments, especially in manufacturing, are slowing. Direct investments grew at only two percent last year.

Liang Kuo-yuan is chairman of the Yuanta-Polaris Research Institute in Taipei. He says companies as large as Hon Hai need to bring more machines into their manufacturing process. He says the company must move toward automatic systems as costs rise and the number of workers drops.
梁国源(Liang Kuo-yuan)是台北元大宝华研究院董事长。他说,大如鸿海等公司需要在制造工艺中引入更多机器设备。他说,随着成本上升和工人数量下降,该公司必须转向自动化系统。

Hon Hai refused VOA requests for details on its plans. But the company has said it hopes to grow in the United States. It also says it wants to open a $1 billion research and development center in Indonesia.

Write out the material further down again, unchanged.

=====
**Bonds broken and formed, computed (gas phase, 298.15 K, bond dissociation enthalpies in kJ/mol, from a machine-learned potential, ±2 kJ/mol)**

CSc1nc(S)cs1 + hydrogen fluoride, F → fluoromethane, CF + Sc1csc(S)n1
Broken: C-S in CSc1nc(S)cs1 278.0, F-H in hydrogen fluoride, F 570.3
Formed: C-F in fluoromethane, CF 461.5, S-H in Sc1csc(S)n1 325.5
ΔH = 848.3 - 787.0 = 61.3 kJ/mol

Cc1csc(-c2ccccc2)n1 + hydrogen sulfide, S → methanethiol, CS + c1ccc(-c2nccs2)cc1
Broken: C-C in Cc1csc(-c2ccccc2)n1 447.1, S-H in hydrogen sulfide, S 380.5
Formed: C-S in methanethiol, CS 311.1, C-H in c1ccc(-c2nccs2)cc1 478.2
ΔH = 827.6 - 789.3 = 38.3 kJ/mol


Calculated heats of reaction (isolated molecules, 298.15 K, ±0.7 kcal/mol):

reaction,type,reaction enthalpy (kcal/mol)
O=C(OCCCl)OCC(F)(F)F + ClCl (chlorine) -> O=C(OCCCl)OC(Cl)C(F)(F)F + Cl (hydrogen chloride),chlorination of a saturated carbon,-25.3
O=C(OCCCl)OCC(F)(F)F + O (water) -> O=C(O)OCC(F)(F)F + OCCCl,hydrolysis of the C(=O)-O bond,2.2
O=C(OCCCl)OCC(F)(F)F -> C=COC(=O)OCC(F)(F)F + Cl (hydrogen chloride),loss of hydrogen chloride,13.8
O=C(OCCCl)OCC(F)(F)F + O (water) -> O=C(OCCO)OCC(F)(F)F + Cl (hydrogen chloride),exchange of chlorine for hydroxyl,4.3
=====

**Bonds broken and formed, computed (gas phase, 298.15 K, bond dissociation enthalpies in kJ/mol, from a machine-learned potential, ±2 kJ/mol)**

CSc1nc(S)cs1 + hydrogen fluoride, F → fluoromethane, CF + Sc1csc(S)n1
Broken: C-S in CSc1nc(S)cs1 278.0, F-H in hydrogen fluoride, F 570.3
Formed: C-F in fluoromethane, CF 461.5, S-H in Sc1csc(S)n1 325.5
ΔH = 848.3 - 787.0 = 61.3 kJ/mol

Cc1csc(-c2ccccc2)n1 + hydrogen sulfide, S → methanethiol, CS + c1ccc(-c2nccs2)cc1
Broken: C-C in Cc1csc(-c2ccccc2)n1 447.1, S-H in hydrogen sulfide, S 380.5
Formed: C-S in methanethiol, CS 311.1, C-H in c1ccc(-c2nccs2)cc1 478.2
ΔH = 827.6 - 789.3 = 38.3 kJ/mol


Calculated heats of reaction (isolated molecules, 298.15 K, ±0.7 kcal/mol):

reaction,type,reaction enthalpy (kcal/mol)
O=C(OCCCl)OCC(F)(F)F + ClCl (chlorine) -> O=C(OCCCl)OC(Cl)C(F)(F)F + Cl (hydrogen chloride),chlorination of a saturated carbon,-25.3
O=C(OCCCl)OCC(F)(F)F + O (water) -> O=C(O)OCC(F)(F)F + OCCCl,hydrolysis of the C(=O)-O bond,2.2
O=C(OCCCl)OCC(F)(F)F -> C=COC(=O)OCC(F)(F)F + Cl (hydrogen chloride),loss of hydrogen chloride,13.8
O=C(OCCCl)OCC(F)(F)F + O (water) -> O=C(OCCO)OCC(F)(F)F + Cl (hydrogen chloride),exchange of chlorine for hydroxyl,4.3